Getting Started with Rails 7 Episode 17: Refactor Tests
This is the 17th video in the Getting Started with Rails 7 series. In this video Mike refactors the existing tests to move shared tests between models to a helper module that both test classes include. In addition, he creates a method to test that all fixtures are valid for each model. After that, he…
Codecast: Getting Started with Rails 7 Episode 16: Refactor Repeated Code Using Concerns
This is the 16th video in the Getting Started with Rails 7 series. In this video Mike refactors the code written in the last video into a module called Visible that extends ActiveSupport::Concern. This module becomes the new home for the status-related code for both articles and comments. The two models both include the Visible…
Getting Started with Rails 7 Episode 15: Prepare for Concerns
Next comes numbers from a calculation. The page continues afterwards.
<<<
## Crystal structures (computed, ±1.5 kcal/mol per atom)

### ThAu2
Space group P6/mmm (No. 191), 3 atoms in the conventional cell
Cell: a = 4.755 Å, c = 3.344 Å
Th ×1 at 0.0000 0.0000 0.0000
Au ×2 at 0.3333 0.6667 0.5000
Volume 65.5 Å³ per formula unit, formation energy -48 kcal/mol
Same arrangement of atoms: ThCd2, CeCd2, NdAg2

### Cr3SbAs2
Space group Pm (No. 6), 24 atoms in the conventional cell
Cell: a = 8.568 Å, b = 3.698 Å, c = 13.116 Å, β = 103.18 °
Cr ×1 at 0.0361 0.5000 0.2653
Cr ×1 at 0.3636 0.5000 0.9257
Cr ×1 at 0.7021 0.5000 0.6018
Cr ×1 at 0.8203 0.5000 0.4044
Cr ×1 at 0.1447 0.5000 0.0647
Cr ×1 at 0.4897 0.5000 0.7373
Cr ×1 at 0.2880 0.0000 0.4031
Cr ×1 at 0.6325 0.0000 0.0670
Cr ×1 at 0.9557 0.0000 0.7363
Cr ×1 at 0.5357 0.0000 0.2714
Cr ×1 at 0.8555 0.0000 0.9230
Cr ×1 at 0.1844 0.0000 0.5872
Sb ×1 at 0.8469 0.5000 0.0717
Sb ×1 at 0.1774 0.5000 0.7342
Sb ×1 at 0.5122 0.5000 0.4118
Sb ×1 at 0.4571 0.5000 0.1294
As ×1 at 0.7937 0.5000 0.7920
As ×1 at 0.1240 0.5000 0.4561
As ×1 at 0.1510 0.0000 0.9273
As ×1 at 0.4853 0.0000 0.5980
As ×1 at 0.8231 0.0000 0.2640
As ×1 at 0.5406 0.0000 0.8755
As ×1 at 0.8708 0.0000 0.5438
As ×1 at 0.2097 0.0000 0.2091
Volume 101.2 Å³ per formula unit, formation energy -20 kcal/mol

### LiNi7O7F
Space group Pm (No. 6), 16 atoms in the conventional cell
Cell: a = 5.117 Å, b = 2.939 Å, c = 9.755 Å, β = 99.54 °
Li ×1 at 0.2486 0.0000 0.7297
Ni ×1 at 0.9989 0.0000 0.0076
Ni ×1 at 0.9995 0.5000 0.5059
Ni ×1 at 0.7504 0.0000 0.2547
Ni ×1 at 0.4950 0.0000 0.5035
Ni ×1 at 0.7281 0.5000 0.7442
Ni ×1 at 0.5146 0.5000 0.0011
Ni ×1 at 0.2532 0.5000 0.2538
O ×1 at 0.8651 0.0000 0.6267
O ×1 at 0.8802 0.5000 0.1265
O ×1 at 0.6453 0.0000 0.8814
O ×1 at 0.3735 0.0000 0.1201
O ×1 at 0.6239 0.5000 0.3730
O ×1 at 0.3712 0.5000 0.6211
O ×1 at 0.1207 0.0000 0.3739
F ×1 at 0.1319 0.5000 0.8769
Volume 144.7 Å³ per formula unit, formation energy -522 kcal/mol
>>>
(end of the data)
This is the 15th video in the Getting Started with Rails 7 series. In this video Mike provides an overview of modules, mixins, and concerns. Then he sets up a status field that has duplicated functionality between the Article and the Comment. In this episode he gets everything set up and working so that he…
Getting Started with Rails 7 Episode 14: Refactor into Comment Partials
____________
## Relaxed crystal structures (computed, from a machine-learned potential, ±5 kJ/mol per atom)

### TaCoTe2
Space group P2_1/c (No. 14), 16 atoms in the conventional cell
Cell: a = 8.095 Å, b = 6.249 Å, c = 7.778 Å, β = 116.08 °
Ta ×4 at 0.5172 0.0227 0.3111; neighbours 4 Co at 2.62–2.90 Å, 6 Te at 2.79–3.64 Å, 3 Ta at 3.08–3.24 Å
Co ×4 at 0.3908 0.1501 0.9416; neighbours 1 Co at 2.46 Å, 4 Te at 2.52–2.65 Å, 4 Ta at 2.62–2.90 Å
Te ×4 at 0.2664 0.7457 0.3530; neighbours 2 Co at 2.59–2.65 Å, 4 Ta at 2.79–3.64 Å
Te ×4 at 0.8182 0.7494 0.9077; neighbours 2 Co at 2.52–2.57 Å, 2 Ta at 2.79–2.87 Å
Volume 88.3 Å³ per formula unit, formation energy −158 kJ/mol

---

### Yb3SiO
Space group Imma (No. 74), 20 atoms in the conventional cell
Cell: a = 6.623 Å, b = 9.372 Å, c = 6.698 Å
Yb ×4 at 0.0000 0.2500 0.5652; neighbours 2 O at 2.38 Å, 3 Si at 2.94–3.34 Å
Yb ×8 at 0.2500 0.4657 0.2500; neighbours 2 O at 2.38 Å, 4 Si at 3.09–3.57 Å
Si ×4 at 0.5000 0.2500 0.4959; neighbours 11 Yb at 2.94–3.57 Å
O ×4 at 0.5000 0.5000 0.0000; neighbours 6 Yb at 2.38 Å
Volume 103.9 Å³ per formula unit, formation energy −730 kJ/mol

---

### Ba9Rh8O27
Space group P1 (No. 1), 88 atoms in the conventional cell
Cell: a = 9.948 Å, b = 9.953 Å, c = 14.635 Å, α = 96.40 °, β = 96.70 °, γ = 119.94 °
Ba: neighbours 12 O at 2.67–3.28 Å
Rh: neighbours 6 O at 1.84–2.09 Å, 0 to 2 Rh at 2.48–2.53 Å
O: neighbours 1 to 2 Rh at 1.84–2.09 Å, 4 Ba at 2.67–3.28 Å
Volume 611.2 Å³ per formula unit, formation energy −7538 kJ/mol

---

### Li4Co2MnO7
Space group C2/m (No. 12), 56 atoms in the conventional cell
Cell: a = 32.336 Å, b = 2.812 Å, c = 4.939 Å, β = 91.97 °
Li ×4 at 0.9295 0.5000 0.6471; neighbours 6 O at 1.95–2.16 Å
Li ×4 at 0.8563 0.0000 0.7764; neighbours 6 O at 2.03–2.11 Å
Li ×4 at 0.7855 0.5000 0.9277; neighbours 6 O at 2.08 Å
Li ×2 at 0.5000 0.5000 0.5000; neighbours 6 O at 2.12–2.16 Å
Li ×2 at 0.5000 0.0000 0.0000; neighbours 6 O at 2.03 Å
Mn ×4 at 0.9298 0.0000 0.1335; neighbours 6 O at 1.77–2.01 Å, 2 Mn at 2.81 Å
Co ×4 at 0.8562 0.5000 0.2830; neighbours 6 O at 1.91 Å
Co ×4 at 0.7853 0.0000 0.4268; neighbours 6 O at 1.91 Å
O ×4 at 0.9597 0.5000 0.3058; neighbours 2 Mn at 1.89 Å, 4 Li at 1.98–2.12 Å
O ×4 at 0.8894 0.0000 0.4336; neighbours 2 Co at 1.91 Å, 1 Mn at 2.01 Å, 3 Li at 2.03–2.16 Å
O ×4 at 0.8192 0.5000 0.5757; neighbours 3 Co at 1.91 Å, 3 Li at 2.08 Å
O ×4 at 0.7486 0.0000 0.7219; neighbours 3 Co at 1.91 Å, 3 Li at 2.08 Å
O ×4 at 0.6778 0.5000 0.8681; neighbours 3 Co at 1.91 Å, 3 Li at 2.08–2.10 Å
O ×4 at 0.5398 0.5000 0.1580; neighbours 1 Mn at 1.77 Å, 5 Li at 1.95–2.16 Å
O ×4 at 0.6067 0.0000 0.0101; neighbours 1 Co at 1.91 Å, 2 Mn at 1.95 Å, 3 Li at 2.09–2.11 Å
Volume 112.2 Å³ per formula unit, formation energy −2612 kJ/mol

---

### Er5C2Br9
Space group P2_1/c (No. 14), 64 atoms in the conventional cell
Cell: a = 9.670 Å, b = 16.116 Å, c = 13.090 Å, β = 121.17 °
Er ×4 at 0.2807 0.8136 0.4470; neighbours 1 C at 2.17 Å, 5 Br at 2.71–2.95 Å
Er ×4 at 0.5020 0.9431 0.7633; neighbours 1 C at 2.17 Å, 5 Br at 2.71–2.92 Å
Er ×4 at 0.8633 0.4426 0.3122; neighbours 2 C at 2.44–2.47 Å, 5 Br at 2.68–2.97 Å
Er ×4 at 0.3359 0.4560 0.9624; neighbours 4 C at 2.50–2.59 Å, 4 Br at 2.83–3.35 Å
Er ×4 at 0.5099 0.3377 0.2215; neighbours 2 C at 2.43–2.47 Å, 5 Br at 2.68–3.03 Å
C ×4 at 0.6274 0.4103 0.1175; neighbours 1 C at 1.45 Å, 5 Er at 2.17–2.59 Å
C ×4 at 0.4264 0.9714 0.3296; neighbours 1 C at 1.45 Å, 5 Er at 2.17–2.59 Å
____________
This is the 14th video in the Getting Started with Rails 7 series. In this video Mike starts section 9 of the Getting Started guide on refactoring. He makes use of the previously introduced concept of partials to refactor the comment display and the comment form into partials that the articles show view renders. This…
Getting Started with Rails 7 Episode 13: Create Comments for an Article
This is the 13th video in the Getting Started with Rails 7 series. In this video Mike generates the CommentsController and adds a nested resource form to the articles show view. Then he updates the app with functionality for creating and displaying comments. This video covers: The code for this series is open source and…
Getting Started with Rails 7 Episode 12: Add a Model and Route for Comments
This is the 12th video in the Getting Started with Rails 7 series. In this video Mike uses the Rails model generator to generate a model for comments on articles. He reviews the generated code, tweaks a couple of associations, customizes the fixtures, adds a nested route for comments. At the end, he re-runs the…
Codecast: Getting Started with Rails 7 Episode 11: Use a Scaffold Generator to Quickly Produce a Resource
“Do you mean to tell me that we could have done all the work from the previous ten videos in half an hour?!” Yes. (But the purpose of the Getting Started with Rails guide is education, so it slowed things down, added them in incrementally, and explained them.) This is the 11th video in the…
Getting Started with Rails 7 Episode 10: Destroy an Article and Get it Working with Turbo
This is the 10th video in the Getting Started with Rails 7 series. In this video Mike follows the Getting Started with Rails guide to implement the destroy action for Articles, but it doesn’t work as intended (even though the controller tests are passing). He then tracks down some recent changes to the Markdown for…
Getting Started with Rails 7 Episode 9: Update an Article and Use Form Partials
This is the 9th video in the Getting Started with Rails 7 series. In this video Mike implements the edit and update actions, refactors repeated form code from the new and edit views into a form view partial, and refactors repeated code in the ArticlesControllerTest into shared assertion helper methods. This video covers: The code…
Getting Started with Rails 7 Episode 8: Model Validations and Form Error Messages
This is the 8th video in the Getting Started with Rails 7 series. In this video Mike demonstrates that you can currently create an Article record with an empty title and body. In order to solve the problem, he uses Rails model validations to ensure the data for the Article record is in good order…